== Task ==
Give each line further on that contains "FeSi4O6".

== Data ==
/*
# Crystal structures (computed, ±0.03 eV per atom)

### Fe39Si3O56
Space group C2 (No. 5), 196 atoms in the conventional cell
Cell: a = 18.647 Å, b = 8.333 Å, c = 13.179 Å, β = 98.18 °
Fe ×4 at 0.5702 0.7349 0.9651
Fe ×4 at 0.3234 0.9875 0.9640
Fe ×4 at 0.5353 0.4789 0.1054
Fe ×4 at 0.3557 0.3611 0.0736
Fe ×4 at 0.5728 0.8548 0.2171
Fe ×4 at 0.6077 0.4788 0.3206
Fe ×4 at 0.4994 0.2285 0.2478
Fe ×4 at 0.3933 0.9829 0.1782
Fe ×4 at 0.2861 0.7380 0.1068
Fe ×4 at 0.2138 0.1087 0.1421
Fe ×4 at 0.4284 0.6048 0.2836
Fe ×4 at 0.3567 0.2305 0.3227
Fe ×4 at 0.4631 0.9790 0.3923
Fe ×4 at 0.5715 0.7320 0.4665
Fe ×4 at 0.2498 0.4817 0.2530
Fe ×4 at 0.6425 0.2328 0.1775
Fe ×2 at 0.5000 0.3572 0.5000
Fe ×4 at 0.2159 0.2293 0.3966
Fe ×4 at 0.3193 0.4845 0.4655
Fe ×4 at 0.6415 0.1070 0.4281
Si ×2 at 0.5000 0.1067 0.0000
Si ×4 at 0.2860 0.8562 0.3563
O ×4 at 0.5655 0.9917 0.9687
O ×4 at 0.5692 0.4893 0.9650
O ×4 at 0.3172 0.2346 0.9596
O ×4 at 0.5345 0.7277 0.1031
O ×4 at 0.3244 0.7401 0.9704
O ×4 at 0.6387 0.4784 0.1800
O ×4 at 0.5316 0.2215 0.0983
O ×4 at 0.2886 0.9787 0.1041
O ×4 at 0.3918 0.7384 0.1712
O ×4 at 0.6037 0.2382 0.3160
O ×4 at 0.5040 0.4737 0.2477
O ×4 at 0.2826 0.4972 0.1139
O ×4 at 0.6109 0.7202 0.3296
O ×4 at 0.4972 0.9836 0.2537
O ×4 at 0.3928 0.2274 0.1855
O ×4 at 0.4607 0.2246 0.3885
O ×4 at 0.2551 0.7404 0.2571
O ×4 at 0.1478 0.4878 0.1812
O ×4 at 0.5763 0.4873 0.4615
O ×4 at 0.3508 0.9741 0.3250
O ×4 at 0.5679 0.9738 0.4656
O ×4 at 0.2527 0.2408 0.2529
O ×4 at 0.3537 0.4737 0.3211
O ×4 at 0.4660 0.7327 0.3969
O ×4 at 0.2166 0.4805 0.3899
O ×4 at 0.3209 0.2346 0.4591
O ×4 at 0.2190 0.9675 0.3874
O ×4 at 0.3192 0.7425 0.4544
Volume 1013.5 Å³ per formula unit, formation energy -173.54 eV per formula unit

### FeSiO3
Space group C2/c (No. 15), 40 atoms in the conventional cell
Cell: a = 9.665 Å, b = 9.095 Å, c = 5.247 Å, β = 108.48 °
Fe ×4 at 0.5000 0.2458 0.7500
Fe ×4 at 0.0000 0.0975 0.7500
Si ×8 at 0.3003 0.9144 0.7590
O ×8 at 0.3552 0.0312 0.0102
O ×8 at 0.8784 0.2608 0.8700
O ×8 at 0.1236 0.0861 0.1572
Volume 54.7 Å³ per formula unit, formation energy -12.47 eV per formula unit

### Fe4SiO9
Space group P3_1 (No. 144), 42 atoms in the conventional cell
Cell: a = 5.189 Å, c = 21.695 Å
Fe ×3 at 0.1208 0.5591 0.1672
Fe ×3 at 0.7719 0.8776 0.1709
Fe ×3 at 0.1028 0.8818 0.3083
Fe ×3 at 0.4403 0.2254 0.1688
Si ×3 at 0.7732 0.2135 0.3017
O ×3 at 0.0587 0.5192 0.3215
O ×3 at 0.7777 0.2096 0.2220
O ×3 at 0.0964 0.8851 0.2171
O ×3 at 0.7915 0.9324 0.3254
O ×3 at 0.7836 0.5817 0.1282
O ×3 at 0.0853 0.2006 0.1305
O ×3 at 0.4688 0.1984 0.3206
O ×3 at 0.4780 0.9020 0.1289
O ×3 at 0.4696 0.5796 0.2136
Volume 168.6 Å³ per formula unit, formation energy -23.06 eV per formula unit

### FeSi4O6
Space group Cm (No. 8), 22 atoms in the conventional cell
Cell: a = 14.101 Å, b = 2.818 Å, c = 9.924 Å, β = 132.90 °
Fe ×2 at 0.7910 0.0000 0.7209
Si ×2 at 0.1071 0.5000 0.2946
Si ×2 at 0.4185 0.5000 0.1896
Si ×2 at 0.0810 0.5000 0.0341
Si ×2 at 0.5252 0.5000 0.5870
O ×2 at 0.4239 0.0000 0.8685
O ×2 at 0.1356 0.0000 0.0216
O ×2 at 0.6742 0.5000 0.6775
O ×2 at 0.2482 0.5000 0.4982
O ×2 at 0.4272 0.5000 0.3642
O ×2 at 0.5038 0.0000 0.6467
Volume 144.4 Å³ per formula unit, formation energy -21.81 eV per formula unit

### Fe7Si4O16
Space group P2_1/c (No. 14), 54 atoms in the conventional cell
Cell: a = 11.775 Å, b = 4.805 Å, c = 10.261 Å, β = 90.91 °
Fe ×2 at 0.5000 0.5000 0.5000
Fe ×4 at 0.7653 0.9963 0.0058
Fe ×4 at 0.6268 0.4843 0.7803
*/

== Answer ==
### FeSi4O6